When my oldest was just a toddler I would obsess over her intellectual learning constantly. So much so that for a while I lost the joy of playing with her and just spending time with her. Due to the fact that I quit my full-time job to stay at home with her, I felt that I must be doing all these activities with her to ensure that she was going to be "smart."
But then something happened. All my intellectual activities for her just blew up in my face. She didn't like them, she refused to do them and soon she was fighting me because essentially I was fighting her. It wasn't until this experience that I thought what I was doing wasn't right for her and it wasn't until I found the Waldorf philosophy, nature play and most importantly the value in play that I was able to start to change my mindset. I had to relearn what childhood was really all about and intentionally move towards that way of thinking. And as a previous elementary school teacher, changing that mindset was not an easy task.
What follows is simulation data that someone left in the page.
=====
Conformers, computed (isolated molecules, atoms numbered as in the SMILES, hydrogens last, ±0.4 kJ/mol)

N#CCCc1cccc(S)c1

{"conformer": "1", "shape": "C2-C3-C4-C5 -65°; C3-C4-C5-C6 -94°; C8-C9-S10-H19 165°", "delta_e_kj_per_mol": 0.00}
{"conformer": "2", "shape": "C2-C3-C4-C5 65°; C3-C4-C5-C6 -89°; C8-C9-S10-H19 1°", "delta_e_kj_per_mol": 0.85}
{"conformer": "3", "shape": "C2-C3-C4-C5 -180°; C3-C4-C5-C6 -92°; C8-C9-S10-H19 -1°", "delta_e_kj_per_mol": 1.04}
{"conformer": "4", "shape": "C2-C3-C4-C5 -180°; C3-C4-C5-C6 -89°; C8-C9-S10-H19 -179°", "delta_e_kj_per_mol": 1.21}

N#Cc1cccc(CCCO)c1

{"conformer": "1", "shape": "C6-C7-C8-C9 -81°; C7-C8-C9-C10 -59°; C8-C9-C10-O11 -57°; C9-C10-O11-H22 -179°", "delta_e_kj_per_mol": 0.00}
{"conformer": "2", "shape": "C6-C7-C8-C9 99°; C7-C8-C9-C10 -60°; C8-C9-C10-O11 -58°; C9-C10-O11-H22 -176°", "delta_e_kj_per_mol": 0.46}
{"conformer": "3", "shape": "C6-C7-C8-C9 -94°; C7-C8-C9-C10 61°; C8-C9-C10-O11 56°; C9-C10-O11-H22 69°", "delta_e_kj_per_mol": 1.55}
{"conformer": "4", "shape": "C6-C7-C8-C9 87°; C7-C8-C9-C10 180°; C8-C9-C10-O11 62°; C9-C10-O11-H22 -179°", "delta_e_kj_per_mol": 3.01}
{"conformer": "5", "shape": "C6-C7-C8-C9 92°; C7-C8-C9-C10 179°; C8-C9-C10-O11 -62°; C9-C10-O11-H22 -179°", "delta_e_kj_per_mol": 3.60}

N#Cc1cccc(CCCc2ccccc2)c1

{"conformer": "1", "shape": "C6-C7-C8-C9 -66°; C7-C8-C9-C10 -60°; C8-C9-C10-C11 -58°; C9-C10-C11-C12 -59°", "delta_e_kj_per_mol": 0.00}
{"conformer": "2", "shape": "C6-C7-C8-C9 -117°; C7-C8-C9-C10 61°; C8-C9-C10-C11 59°; C9-C10-C11-C12 -115°", "delta_e_kj_per_mol": 0.89}
{"conformer": "3", "shape": "C6-C7-C8-C9 89°; C7-C8-C9-C10 -180°; C8-C9-C10-C11 63°; C9-C10-C11-C12 73°", "delta_e_kj_per_mol": 2.55}
{"conformer": "4", "shape": "C6-C7-C8-C9 -89°; C7-C8-C9-C10 180°; C8-C9-C10-C11 62°; C9-C10-C11-C12 72°", "delta_e_kj_per_mol": 2.80}

N#Cc1cccc(CC[N+](=O)[O-])c1

{"conformer": "1", "shape": "C6-C7-C8-C9 93°; C7-C8-C9-N10 -62°; C8-C9-N10-O11 -53°", "delta_e_kj_per_mol": 0.00}
{"conformer": "2", "shape": "C6-C7-C8-C9 81°; C7-C8-C9-N10 63°; C8-C9-N10-O11 -132°", "delta_e_kj_per_mol": 1.83}
{"conformer": "3", "shape": "C6-C7-C8-C9 -88°; C7-C8-C9-N10 179°; C8-C9-N10-O11 -88°", "delta_e_kj_per_mol": 3.81}

NC(=O)CCc1cccc(C2CC2)c1

{"conformer": "1", "shape": "H15-N1-C2-O3 -9°; N1-C2-C4-C5 -126°; C2-C4-C5-C6 66°; C4-C5-C6-C7 90°; C9-C10-C11-C12 35°", "delta_e_kj_per_mol": 0.00}
{"conformer": "2", "shape": "H15-N1-C2-O3 -10°; N1-C2-C4-C5 -121°; C2-C4-C5-C6 63°; C4-C5-C6-C7 -93°; C9-C10-C11-C12 -34°", "delta_e_kj_per_mol": 0.77}
{"conformer": "3", "shape": "H15-N1-C2-O3 -165°; N1-C2-C4-C5 -121°; C2-C4-C5-C6 62°; C4-C5-C6-C7 84°; C9-C10-C11-C12 -76°", "delta_e_kj_per_mol": 3.37}
{"conformer": "4", "shape": "H15-N1-C2-O3 7°; N1-C2-C4-C5 -178°; C2-C4-C5-C6 -180°; C4-C5-C6-C7 91°; C9-C10-C11-C12 -145°", "delta_e_kj_per_mol": 5.12}
{"conformer": "5", "shape": "H15-N1-C2-O3 -175°; N1-C2-C4-C5 180°; C2-C4-C5-C6 179°; C4-C5-C6-C7 90°; C9-C10-C11-C12 35°", "delta_e_kj_per_mol": 5.17}

NC(=O)CCc1cccc(Cc2ccccc2)c1

{"conformer": "1", "shape": "H19-N1-C2-O3 13°; N1-C2-C4-C5 115°; C2-C4-C5-C6 -66°; C4-C5-C6-C7 -96°; C9-C10-C11-C12 113°", "delta_e_kj_per_mol": 0.00}
{"conformer": "2", "shape": "H19-N1-C2-O3 -163°; N1-C2-C4-C5 -112°; C2-C4-C5-C6 57°; C4-C5-C6-C7 84°; C9-C10-C11-C12 -91°", "delta_e_kj_per_mol": 2.72}
{"conformer": "3", "shape": "H19-N1-C2-O3 -167°; N1-C2-C4-C5 -130°; C2-C4-C5-C6 67°; C4-C5-C6-C7 -89°; C9-C10-C11-C12 -63°", "delta_e_kj_per_mol": 12.59}
=====
(end of the data)
1.) Take a step back from early intellectual learning.
Parents and educators have increasingly become preoccupied with early academics. There is this tremendous push for getting children to read at younger ages and this spills over into other areas of learning as well. Instead of open play kindergartens, we are teaching subjects such as reading, writing, mathematics, science and social studies each day for aged 4-6-year-olds with less free time to play.
The absence of open-ended play also is a problem for the school-aged child, who used to create games with neighborhood friends, adjusting the rules as needed. Instead, from age 5 and even younger, many children join sports teams and are taught to play according to someone else's rules. This is resulting in teens losing interest in the game itself, as their previous experience has been so focused on winning, that by adolescence they are burned out.
Now research is telling us that it doesn't pay off to hurry intellectual and physical development, but also wisdom tells us that by allowing, especially young children under the age of 7, to use the majority of their day for free play inside and out that children gain problem-solving skills, creativity and social development. "Play is to early childhood as gas is to a car," said Roberta Michnick Golinkoff in Einstein Never Used Flash Cards. The book explains that reciting and memorizing will produce "trained seals" rather than creative thinkers." The moment I quit the "planned activities" was the moment we connected on a whole new level.
2.) Allow yourself time and grace to bring back play into your own life.
The piece is interrupted here by a table of results:
=====
Calculated conformers of C[C@]12CCC[C@H](F)[C@H]1N[C@@H](S)OC2 (isolated molecules, atoms numbered as in the SMILES, hydrogens last, ±0.4 kJ/mol)

{"conformer": "1", "shape": "N9-C10-S11-H27 53°; C1 on C2 axial; C13 on C2 equatorial; F7 on C6 axial; N9 on C8 axial; C1 on C2 equatorial; C3 on C2 axial; C6 on C8 equatorial; S11 on C10 equatorial", "relative_energy_kj_per_mol": 0.0}
{"conformer": "2", "shape": "N9-C10-S11-H27 -158°; C1 on C2 axial; C13 on C2 equatorial; F7 on C6 axial; N9 on C8 axial; C1 on C2 equatorial; C3 on C2 axial; C6 on C8 equatorial; S11 on C10 equatorial", "relative_energy_kj_per_mol": 3.9}
{"conformer": "3", "shape": "N9-C10-S11-H27 -172°", "relative_energy_kj_per_mol": 19.4}
{"conformer": "4", "shape": "N9-C10-S11-H27 65°", "relative_energy_kj_per_mol": 20.6}
{"conformer": "5", "shape": "N9-C10-S11-H27 -59°", "relative_energy_kj_per_mol": 23.5}

-----

Geometry and vibrations (calculated, isolated molecules, Å, at the energy minimum)

CC(=O)Oc1ccnc(C=O)n1, C7H6N2O3:

Vibrational wavenumbers, cm⁻¹: 34, 66, 82, 99, 129, 192, 208, 256, 331, 416, 445, 472, 554, 583, 621, 686, 696, 778, 806, 848, 901, 1001, 1006, 1014, 1022, 1053, 1072, 1125, 1227, 1246, 1275, 1305, 1397, 1412, 1428, 1479, 1485, 1486, 1611, 1618, 1783, 1832, 2986, 3069, 3144, 3188, 3194, 3253
Zero-point energy: 79.9 kcal/mol
Entropy at 298.15 K (vibrations below 60 cm^-1 counted as 60): 436.7 J/(mol K)
Rotational constants (GHz): 1.997, 0.559, 0.456

18
CC(=O)Oc1ccnc(C=O)n1
C 0.723 2.008 0.768
C -0.205 -2.159 1.065
C 0.503 3.477 0.603
O -0.778 -2.032 -3.533
H -0.145 -2.810 1.927
H -0.501 3.732 0.937
O 1.563 1.478 1.434
N -0.364 -0.599 -1.155
H -0.676 -3.712 -2.409
O -0.193 1.320 0.010
C -0.448 -1.932 -1.167
C -0.650 -2.615 -2.489
H 1.242 4.017 1.181
H 0.031 -0.321 2.167
N -0.373 -2.751 -0.123
C -0.109 -0.788 1.208
H 0.576 3.738 -0.450
C -0.196 -0.051 0.028

CC(=O)Oc1ccnc(CCO)n1, C8H10N2O3:

Vibrational wavenumbers, cm⁻¹: 23, 33, 65, 95, 114, 156, 176, 237, 252, 268, 345, 416, 440, 505, 552, 579, 597, 598, 639, 708, 764, 798, 836, 877, 889, 951, 1000, 1004, 1013, 1041, 1072, 1079, 1109, 1125, 1215, 1222, 1243, 1248, 1287, 1316, 1357, 1402, 1411, 1449, 1452, 1467, 1479, 1485, 1486, 1514, 1610, 1634, 1832, 3012, 3045, 3069, 3100, 3105, 3145, 3187, 3189, 3259, 3754
Zero-point energy: 113.4 kcal/mol
Entropy at 298.15 K (vibrations below 60 cm^-1 counted as 60): 465.1 J/(mol K)
Rotational constants (GHz): 2.507, 0.366, 0.333

23
CC(=O)Oc1ccnc(CCO)n1
H 1.816 1.464 1.420
C 1.273 0.930 0.661
H -1.470 -0.451 -2.811
H -1.539 -1.851 -1.757
H 1.326 -0.579 -3.508
N 1.203 -0.141 -1.474
H 2.897 0.764 -0.728
H -0.927 1.405 5.112
C -1.328 1.455 4.106
C 1.860 0.533 -0.524
H -1.569 2.483 3.846
H -2.242 0.872 4.031
O -0.831 0.960 1.874
C -0.315 0.924 3.144
C -0.075 -0.429 -1.224
O 0.753 -1.077 -4.103
H 0.671 -2.620 -2.723
C -0.855 -1.174 -2.269
C -0.064 0.575 0.802
N -0.739 -0.092 -0.109
H -0.629 -2.528 -3.911
O 0.775 0.510 3.410
C 0.010 -1.933 -3.262

CC(=O)Oc1ccncn1, C6H6N2O2:

Vibrational wavenumbers, cm⁻¹: 38, 67, 92, 137, 251, 333, 386, 408, 544, 554, 594, 664, 704, 783, 827, 864, 954, 980, 1008, 1018, 1033, 1072, 1097, 1192, 1225, 1246, 1287, 1338, 1410, 1421, 1479, 1487, 1506, 1616, 1624, 1831, 3069, 3146, 3187, 3187, 3200, 3250
Zero-point energy: 74.5 kcal/mol
Entropy at 298.15 K (vibrations below 60 cm^-1 counted as 60): 392.0 J/(mol K)
Rotational constants (GHz): 3.923, 0.846, 0.736

16
CC(=O)Oc1ccncn1
H -0.305 -2.619 2.262
H -0.710 1.026 -3.599
=====
The evolution first began by learning how to play myself. I started by writing morning pages every day before everyone else woke up, and this helped to liven up my creative side. And this is something I continue to do to this day. I also turned my obsession of reading things like Teach Your Child to Read by Three to Free to Learn, Nature Deficient and The Kingdom of Childhood. Then I started to just play with her every day, all day. Yes, my household work took a major nosedive during this time, but after figuring out that she wanted to help me do housework, I saw the imitation in her play. This is when I changed how our entire days and weeks flowed to following a rhythm as Rudolph Steiner suggests because I saw how much she enjoyed doing the things I needed to do along beside me.
3.) Make nature a daily priority for both yourself and your family.
I started to notice the need of nature being intertwined with all this play we were doing and how we could "kill two birds with one stone" by spending much more time outside no matter the weather conditions. We started with a daily morning walk after breakfast which was both good for her and I. Then I weaved in various times to just play outside, we played at different parks, took hikes and eventually all this nature and play became almost magical in our relationship with one another. She also soon blossomed with this amazing imagination that I can only hope never fades away.
When we just look at the benefits of free outside play, we see it can build a child's confidence, give them a sense of ownership, promote creativity, provide new and different stimulation that nothing else can imitate and it teach responsibility by exposing them to love the Earth and the importance of caring for our environment. In her popular TimberNook program, Angela Hanscom stated that nature is the ultimate sensory experience and that psychological and physical health improves for children when they spend time outside on a regular basis.
4.) Allow for plenty of free time for your children to just play.
Imaginative play is more vital for a child's future than many parents and educators realize. Children need to be allowed free scope in their fantasies since it is through spontaneous creations that they gradually learn how to join the extended game of human society. The more they are allowed to be absorbed in their play, the more fully and effectively they will later take their place in the community as adults. As any parent or teacher is well aware, a child's development does not follow a strictly chronological pattern and can be enhanced by concerned caregivers. In today's world, our children are accustomed to manufactured toys with defined purposes, television and film that present someone else's imagination, computers that use other people's programs and classes in dance or sports in which someone instructs them in what to do. As a result, today's children can no longer bring forth their strong, creative impulse to play. The good news is that a trained teacher or parent willing to learn can help children regain the world of play.
So why is play so important and what happens to children when it is eroded? Studies in Germany, Israel and the United States show basically the same results regarding the importance of play: children who engage in creative play in the early childhood tend to do better in all spheres of life as they grow older. They excel not only academically but also socially, emotionally, and physically. They tend to be more harmonious and less aggressive and they show a better understanding of other people according to Children at Play: Using Waldorf Principles to Foster Childhood Development by Heidi Britz-Crecelius.
5.) Create a simpler lifestyle so that you have more time to create an environment for play and freedom to play with your children.
Today’s busier, faster society is waging an undeclared war on childhood. With too much stuff, too many choices and too little time, children can become anxious, have trouble with friends and school or even be diagnosed with behavioral problems. Kim John Payne in his book Simplicity Parenting explains that children need the space and freedom for their attention to deepen and their individuality to flourish. You can accomplish this by streamlining your home environment by reducing the number of toys, books, and clutter—as well as the lights, sounds and general sensory overload.
The key here is to start small and slow. Take away the activities and stuff that no longer serve a meaningful purpose in your life so that you allow yourself and your family more freedom to just be. In our experience, this has been life-changing for us, and not only do we feel content with what we have and do, we also feel we can say no more to the things that do not provide meaning in our lives.
6.) Establish rhythms and rituals.
Discover ways to ease daily tensions, create battle-free mealtimes and bedtimes and be able to tell if your child is overwhelmed. Make it routine to take a quick morning or evening walk every day, keep your meals simple by having the same type of meal each night of the week, add a ritual such as a family game or movie night to have that time that everyone looks forward to in their week. Keep it simple. The point here is to simplify your life, not complicate it more so that you have more time to play and enjoy one another. Be realistic with your lifestyle and start small. Making too many changes at once never works, make one change at a time.
Unrelated to the page above, simulation data:
=====
Geometry and vibrations of CC(=O)COCOC[C@@H]1CO1, C7H12O4 (calculated, gas phase, Å, at the energy minimum)

Vibrational wavenumbers, cm⁻¹: 20, 41, 65, 72, 114, 159, 178, 214, 221, 295, 368, 403, 430, 492, 513, 537, 638, 794, 812, 878, 891, 934, 987, 990, 1000, 1033, 1087, 1104, 1110, 1154, 1164, 1170, 1192, 1218, 1253, 1276, 1285, 1308, 1321, 1383, 1392, 1403, 1434, 1474, 1475, 1479, 1493, 1495, 1523, 1537, 1779, 3020, 3025, 3036, 3048, 3081, 3086, 3096, 3114, 3124, 3152, 3168, 3212
Zero-point energy: 119.7 kcal/mol
Entropy at 298.15 K (vibrations below 60 cm^-1 counted as 60): 458.7 J/(mol K)
Rotational constants (GHz): 1.476, 0.762, 0.572

23
CC(=O)COCOC[C@@H]1CO1
C -1.66 0.18 -2.00
C -2.41 0.53 -0.75
O -3.61 0.45 -0.65
C -1.59 0.95 0.46
O -0.41 1.61 0.04
C 0.48 1.84 1.09
O 1.00 0.66 1.63
C 1.81 -0.07 0.73
C 1.46 -1.52 0.83
C 1.58 -2.40 -0.33
O 0.30 -1.92 0.09
H -2.36 -0.15 -2.76
H -0.94 -0.61 -1.77
H -1.09 1.04 -2.35
H -2.20 1.60 1.09
H -1.34 0.04 1.01
H -0.01 2.35 1.92
H 1.27 2.47 0.67
H 2.86 0.08 0.99
H 1.64 0.26 -0.30
H 1.51 -1.95 1.82
H 1.93 -1.99 -1.27
H 1.74 -3.46 -0.18


Proton affinities, computed (gas phase, 298.15 K, from a machine-learned potential, ±2 kJ/mol)

OCc1nnc[nH]1

ion formed: atom | proton affinity (kJ/mol)
OCc1n[nH+]c[nH]1: N | 937.8
OCc1[nH]cn[nH+]1: N | 934.3

O=S(=O)(CCl)NCF

O=S(=[OH+])(CCl)NCF: O | 756.8

O=C(NC1CSCN1)NC1OCCS1

O=C(NC1CSC[NH2+]1)NC1OCCS1: N | 952.8
[OH+]=C(NC1CSCN1)NC1OCCS1: O | 949.5
O=C(NC1C[SH+]CN1)NC1OCCS1: S | 860.8

CN(C)CC=CCCc1ccccc1

C[NH+](C)CC=CCCc1ccccc1: N | 997.0

CN1CCC(C(N)=O)CC1=O

CN1CCC(C(N)=O)CC1=[OH+]: O | 942.9
CN1CCC(C(N)=[OH+])CC1=O: O | 900.6

OCCc1ccc(OC(NCc2ccccc2)c2cn[nH]c2)nn1

OCCc1ccc(OC(NCc2ccccc2)c2cn[nH]c2)n[nH+]1: N | 978.6
OCCc1ccc(OC([NH2+]Cc2ccccc2)c2cn[nH]c2)nn1: N | 970.8
OCCc1ccc(OC(NCc2ccccc2)c2cn[nH]c2)[nH+]n1: N | 966.8
OCCc1ccc(OC(NCc2ccccc2)c2c[nH][nH+]c2)nn1: N | 924.3


# Isomers (calculated, gas phase, 298.15 K)

## C19H30N4 (±1.4 kJ/mol)

isomer: ΔH relative to the lowest isomer listed (kJ/mol)
CN(c1ccncc1)[C@H]1CCN[C@H]2NCC[C@@H]3CCCCC[C@@]321: 0.0
CN(c1ccncc1)[C@H]1CCN[C@H]2NCC[C@H]3CCCCC[C@]321: 0.6
CN(c1ccncc1)[C@H]1CCN[C@@H]2NCC[C@H]3CCCCC[C@]321: 4.4
CN(c1ccncc1)[C@H]1CCN[C@H]2NCC[C@@H]3CCCCC[C@]321: 38.3

## C8H16 (±0.8 kJ/mol)

C/C=C/CC(C)(C)C: 0.0
C/C=C\CC(C)(C)C: 4.1

## C6H7NOS (±0.8 kJ/mol)

C=C(C#N)CO/C=C\S: 0.0
C=C(C#N)CO/C=C/S: 5.5

## C14H17NO (±3 kJ/mol)

C=C[C@H](O/C=C\c1ccc(N)cc1)C(=C)C: 0.0
C=CC/C=C/O[C@H](C=C)c1ccc(N)cc1: 24.9
=====
Back to the page.
7.) Scale back on media and parental involvement.
Manage your children’s screen time to limit the endless deluge of information and stimulation. We are in a screen time overload and it can be even overwhelming to adults and although we have heard this one a million times over, it really does make a difference. When I limit or do no screen time, my children get along better, play better and overall just behave better which makes my life so much easier. Do I still use TV sometimes? Of course! I'd be lying if I said I never use it to get a phone call done or a piece written or just have a conversation with my husband, but the point is to be intentional about how much and when you use this tool.
After making these changes in our own life I have found that our children are happier, more creative and have developed emotional intelligence at their developmentally appropriate stages. Now I have made plenty mistakes along the way and still do, but I want to reach out and say that it is simple and possible. Just start with small changes and you will see the benefits almost immediately. Our children's lives go by so fast, so why not allow them to use much of it to develop their own creativity and personality through play.
The 2-minute Action Plan for Parents:
• Spend time at the beginning of each day just writing out your thoughts before you do anything else, you will be amazed at the creativity that will shine through. Even time yourself if you are worried you don't have enough time, instead of checking your phone first thing of the day, journal and see what happens. I can be more patient and productive by doing this one thing each morning. If I miss a day, which happens of course, I notice.
• Reflect on how much time you allow yourself to just play freely with your child. I have even gone as far as blocking out time in my day that is allocated for just playing with my children. I know it doesn't sound very carefree but it has worked for me so that I can freely play with them because I know it's what I scheduled for that time.
Long-term action plan:
Take time to sit down and make goals for your family for the next week, month, 6 months and so on. Are activities the most important or is time at home just as a family and free play more important? Then schedule a break in your plans for the week. Establish intervals of calm and connection in your child’s daily torrent of constant doing. If your children are still at home with you, have days where you are home all day, then on days you're away, set a block of time around breakfast that you're not rushing out the door, give you and your child time. Establish morning and evening routines. Incorporate nature play and free play in your child's daily life. If children are allowed time to just be and play, you will quickly see their desire and need for that play.โ
Krista currently lives in Hinton, Oklahoma with her husband and their two daughters. She has a degree in Elementary Education and is a certified teacher. Krista first brought up homeschooling to her husband back in 2013 when their first daughter was just a toddler. They've been homeschooling ever since. You can contact her at retrookiemama@gmail.com.